Brandeis Innovation

Microfluidic Chip Offers Hope for Faster Drug Design Processes


The ability to produce high-resolution protein structures is a key process in drug design, but it is time-consuming and labor-intensive. The most commonly used method to determine protein structure is X-ray crystallography, but this method only has a 30% success rate. Life scientists and pharmaceutical companies need a way to improve and streamline the process.

Prof. Seth Fraden and PhD student researcher Ali S. Aghvami have developed a solution. Both scientists are part of the Brandeis physics department and the Materials Research Science and Engineering program (MRSEC), a program funded by the National Science Foundation. They have developed a microfluidic chip (MFC) that meets these demands. The design uses a cost-effective, bio-compatible material that can be easily altered to meet the customer’s needs. This liquid-handling chip offers a number of key advantages over the current generation of microfluidic chips.

The team also successfully completed the Brandeis I-Corps™ program. The I-Corps, or Innovation Corps program, is an NSF-funded opportunity for researchers working on solutions with strong commercial potential to accelerate that commercialization. The program offers entrepreneurship training, mentorship, and a range of other supports for Brandeis researchers preparing an innovation for commercial production. (Brandeis University is one of only four I-Corps sites in Massachusetts). The team eventually went on to the national I-Corps program, a distinct honor reflecting the potential of the technology and innovative strength of the team.

The Challenge: High Costs, Slower Processes

Microfluidics is a powerful liquid handling tool that reduces the amount of solution in screening experiments to nanoliters. It is a technology that has been available to the protein crystallization market for some time, but previous implementations did not meet customers’ needs. Current methods for determining the best concentrations for protein crystallization include robotic mixing of multiple solutions in testing trays and automated scanning for crystals.

The Solution: Speeding Up Analysis of Protein Structures

-- a table of results --
+++
**Calculated proton affinities of C#CSC1CCCO1 (isolated molecules, 298.15 K, from a machine-learned potential, ±0.5 kcal/mol)**

{"ion_formed": "C#CSC1CCC[OH+]1", "atom": "O", "proton_affinity_kcal_per_mol": 196.3}


Calculated bond dissociation enthalpies (gas phase, 298.15 K, some bonds left out, ±0.5 kcal/mol)

Nc1ccc(C=CS)cc1

bond: radicals formed | bond dissociation enthalpy (kcal/mol)
- S-H: Nc1ccc(C=C[S])cc1 + [H] | 75.0
- C-S: [CH]=Cc1ccc(N)cc1 + [SH] | 86.4
- N-H: [NH]c1ccc(C=CS)cc1 + [H] | 88.0
- C-H: Nc1ccc([C]=CS)cc1 + [H] | 102.3
- C-H: Nc1ccc(C=[C]S)cc1 + [H] | 103.7
- C-N: [NH2] + SC=Cc1cc[c]cc1 | 104.5
- C-H: Nc1c[c]c(C=CS)cc1 + [H] | 110.3
- C-H: Nc1[c]cc(C=CS)cc1 + [H] | 113.1
- C-C: Nc1cc[c]cc1 + [CH]=CS | 117.5

CC(C)(C)c1conn1

- C-C: [CH3] + C[C](C)c1conn1 | 78.2
- C-H: [CH2]C(C)(C)c1conn1 + [H] | 102.9
- C-C: C[C](C)C + [c]1conn1 | 111.4

C=CC(C#CC)OC(C)=N

- C-O: C=C[CH]C#CC + CC(=N)[O] | 55.7
- C-H: C=C[C](C#CC)OC(C)=N + [H] | 79.0
- C-C: [CH]=C + CC#C[CH]OC(C)=N | 87.4
- C-H: [CH2]C#CC(C=C)OC(C)=N + [H] | 91.3
- C-C: C=CC(C#CC)O[C]=N + [CH3] | 94.9
- C-H: [CH2]C(=N)OC(C#CC)C=C + [H] | 96.7
- N-H: C=CC(C#CC)OC(C)=[N] + [H] | 98.2
- C-O: C=CC([O])C#CC + C[C]=N | 98.4
- C-C: C=C[CH]OC(C)=N + [C]#CC | 105.0
- C-H: C=[C]C(C#CC)OC(C)=N + [H] | 110.4
- C-H: [CH]=CC(C#CC)OC(C)=N + [H] | 111.7
- C-C: [C]#CC(C=C)OC(C)=N + [CH3] | 126.0


Interaction energies (calculated, gas phase, molecules kept rigid in the shapes that they have in contact, zero with the same shapes far apart, ±0.1 kcal/mol):

N#C[C@@H]1O[C@@H]1[SiH3] and dimethyl ether, COC, C···O

distance (Å),energy (kcal/mol)
2.57,-2.4
2.77,-5.0
2.97,-5.6
3.17,-5.2
3.37,-4.6
3.67,-3.6
3.97,-2.7
4.47,-1.7
4.97,-1.1
5.97,-0.5
6.97,-0.3
8.97,-0.1

SC1=CCCC1 and chloromethane, CCl, S···Cl

distance (Å),energy (kcal/mol)
3.51,-2.8
3.71,-4.0
3.91,-4.3
4.11,-4.1
4.31,-3.7
4.61,-3.0
4.91,-2.4
5.41,-1.5
5.91,-1.0
6.91,-0.4
7.91,-0.2
9.91,-0.1
+++
(end of the data)

The MFC addresses this problem in a number of ways. It eliminates costly cryo-protection by using serial diffraction on-chip at room temperature. The MFC is made from x-ray transparent material so that crystals do not have to be removed from the crystallization device. This speeds the process by yielding more protein detail more quickly. It is easier to operate and offers superior performance compared to existing solutions. This innovative solution will reduce the time and cost of determining high-resolution protein structures via x-ray diffraction.

The time and cost of determining high-resolution protein structures has long been a major pain point and a production stopper that has plagued the industry for years- greatly increasing the time needed to bring vital new drug products to the market. Fraden and Aghvami’s MFC removes the bottleneck, accelerating the delivery of new life saving drug-based medical interventions.

The MFC offers an inexpensive approach to pharmaceutical engineering, which sacrifices none of the critical aspects of determining the molecular structure of a protein. The MFC represents a significant streamlining of the X-ray crystallography process.

Addressing Remaining Challenges

Protein crystallization remains a challenge as each protein has a unique phase diagram. This means differing conditions should be tested to discover the optimal conditions for crystallization.

The device addresses the four key challenges to protein crystallization:

1) screens chemical conditions for protein crystal stability

2) produces crystals using optimized processing kinetics

3) obtains structure with room temperature crystals

4) avoids crystal handling by diffracting on chip

In addition, it offers the following benefits:

  • X-ray diffraction can be done on the MFC, eliminating the extraction step
  • Less protein is needed
  • The entire process can be performed at room temperature
  • The MFC is made from inexpensive biodegradable material

With this new discovery, Brandeis innovators have broken through a significant barrier in drug development, with the potential to speed the time needed to find cures for a host of diseases.